<<<
Crystal structure (computed, from a machine-learned potential, ±3 kJ/mol per atom)

### AlPO4
Space group P3 (No. 143), 108 atoms in the conventional cell
Cell: a = 18.512 Å, c = 8.357 Å
Al ×3 at 0.9206 0.6690 0.6755; neighbours 4 O at 1.73–1.74 Å
Al ×3 at 0.6745 0.1789 0.1757; neighbours 4 O at 1.71–1.75 Å
Al ×3 at 0.3314 0.0929 0.1771; neighbours 4 O at 1.73 Å
Al ×3 at 0.8379 0.9923 0.1745; neighbours 4 O at 1.73–1.75 Å
Al ×3 at 0.5056 0.1670 0.6781; neighbours 4 O at 1.73–1.75 Å
Al ×3 at 0.9937 0.1582 0.6770; neighbours 4 O at 1.73–1.76 Å
P ×3 at 0.8414 0.8371 0.3023; neighbours 4 O at 1.51–1.53 Å
P ×3 at 0.5062 0.1651 0.3008; neighbours 4 O at 1.52 Å
P ×3 at 0.3306 0.2527 0.3019; neighbours 4 O at 1.51 Å
P ×3 at 0.3319 0.0917 0.7982; neighbours 4 O at 1.52 Å
P ×3 at 0.8365 0.9902 0.8046; neighbours 4 O at 1.52 Å
P ×3 at 0.5056 0.3271 0.8018; neighbours 4 O at 1.51 Å
O ×3 at 0.9102 0.3217 0.7621; neighbours 1 P at 1.52 Å, 1 Al at 1.75 Å
O ×3 at 0.8290 0.1604 0.2920; neighbours 1 P at 1.52 Å, 1 Al at 1.74 Å
O ×3 at 0.5858 0.4235 0.2132; neighbours 1 P at 1.52 Å, 1 Al at 1.71 Å
O ×3 at 0.2538 0.0093 0.7579; neighbours 1 P at 1.53 Å, 1 Al at 1.76 Å
O ×3 at 0.9184 0.8534 0.2068; neighbours 1 P at 1.53 Å, 1 Al at 1.75 Å
O ×3 at 0.6737 0.0989 0.7601; neighbours 1 P at 1.52 Å, 1 Al at 1.74 Å
O ×3 at 0.8272 0.6690 0.6923; neighbours 1 P at 1.52 Å, 1 Al at 1.73 Å
O ×3 at 0.7647 0.7606 0.2333; neighbours 1 P at 1.53 Å, 1 Al at 1.74 Å
O ×3 at 0.2411 0.2351 0.7722; neighbours 1 P at 1.52 Å, 1 Al at 1.73 Å
O ×3 at 0.7985 0.4975 0.9752; neighbours 1 P at 1.52 Å, 1 Al at 1.73 Å
O ×3 at 0.5161 0.2658 0.6962; neighbours 1 P at 1.53 Å, 1 Al at 1.75 Å
O ×3 at 0.7563 0.0111 0.2150; neighbours 1 P at 1.51 Å, 1 Al at 1.74 Å
O ×3 at 0.9109 0.5898 0.2258; neighbours 1 P at 1.52 Å, 1 Al at 1.75 Å
O ×3 at 0.7257 0.0535 0.4763; neighbours 1 P at 1.52 Å, 1 Al at 1.73 Å
O ×3 at 0.5783 0.4145 0.7783; neighbours 1 P at 1.51 Å, 1 Al at 1.73 Å
O ×3 at 0.0787 0.9073 0.6949; neighbours 1 P at 1.52 Å, 1 Al at 1.73 Å
O ×3 at 0.4242 0.0973 0.2295; neighbours 1 P at 1.53 Å, 1 Al at 1.73 Å
O ×3 at 0.8537 0.8218 0.4762; neighbours 1 P at 1.52 Å, 1 Al at 1.73 Å
O ×3 at 0.0372 0.8704 0.9769; neighbours 1 P at 1.52 Å, 1 Al at 1.73 Å
O ×3 at 0.9202 0.0688 0.7760; neighbours 1 P at 1.52 Å, 1 Al at 1.74 Å
O ×3 at 0.7825 0.6696 0.9745; neighbours 1 P at 1.53 Å, 1 Al at 1.74 Å
O ×3 at 0.7358 0.4849 0.2822; neighbours 1 P at 1.52 Å, 1 Al at 1.74 Å
O ×3 at 0.6378 0.4902 0.4772; neighbours 1 P at 1.52 Å, 1 Al at 1.73 Å
O ×3 at 0.0880 0.9174 0.2928; neighbours 1 P at 1.51 Å, 1 Al at 1.73 Å
Volume 137.8 Å³ per formula unit, formation energy -1722 kJ/mol

Crystal structures (±0.05 eV per atom)

### WB12
Space group I4mm (No. 107), 26 atoms in the conventional cell
Cell: a = 5.115 Å, c = 7.647 Å
B ×8 at 0.1630 0.5000 0.9956; neighbours 5 B at 1.67–1.80 Å, 2 W at 2.75 Å
B ×8 at 0.8294 0.1706 0.6648; neighbours 5 B at 1.66–1.78 Å, 1 W at 2.49 Å
B ×8 at 0.3277 0.6723 0.8226; neighbours 5 B at 1.66–1.80 Å, 2 W at 2.29–3.04 Å
W ×2 at 0.5000 0.5000 0.5712; neighbours 20 B at 2.29–3.04 Å
Volume 100.0 Å³ per formula unit, formation energy 2.72 eV per formula unit

---

### LiMg6LaO8
Space group P4/mmm (No. 123), 16 atoms in the conventional cell
Cell: a = 4.436 Å, c = 8.787 Å
Li ×1 at 0.0000 0.0000 0.0000; neighbours 6 O at 2.05–2.22 Å
La ×1 at 0.0000 0.0000 0.5000; neighbours 6 O at 2.22–2.35 Å
Mg ×1 at 0.5000 0.5000 0.0000; neighbours 6 O at 2.22 Å
>>>

Give each line further up that contains "potential".

Crystal structure (computed, from a machine-learned potential, ±3 kJ/mol per atom)